1 result for (book:tes7 AND session:300 AND stemmed:univers AND stemmed:conscious)
[... 6 paragraphs ...]
They simply appear to be different. As a rule the ego is not aware of its departure from one physical organism and its growth into another. This is a projection. The years of growth, as I have told you, are illusion. Value fulfillment is the law of the universe, and it appears as growth within your system.
-- numbers from a calculation --
/*
Bond dissociation enthalpies, calculated (isolated molecules, 298.15 K, from a machine-learned potential, ±0.5 kcal/mol)

C=CC=C(C=O)COC:

| bond | radicals formed | bond dissociation enthalpy (kcal/mol) |
| --- | --- | --- |
| C-C | [CH]=C (vinyl radical) + [CH]=C(C=O)COC | 116.8 |
| C-H | [CH]=CC=C(C=O)COC + [H] (hydrogen atom) | 111.9 |
| C-H | C=C[C]=C(C=O)COC + [H] (hydrogen atom) | 102.4 |
| C-C | C=CC=[C]C=O + [CH2]OC | 99.7 |
| C-H | C=[C]C=C(C=O)COC + [H] (hydrogen atom) | 97.4 |
| C-C | C=CC=[C]COC + [CH]=O (formyl radical) | 97.3 |
| C-H | [CH2]OCC(C=O)=CC=C + [H] (hydrogen atom) | 96.5 |
| C-H | C=CC=C([C]=O)COC + [H] (hydrogen atom) | 90.2 |
| C-O | C=CC=C(C=O)C[O] + [CH3] (methyl radical) | 83.9 |
| C-H | C=CC=C([CH]OC)C=O + [H] (hydrogen atom) | 77.0 |
| C-O | [CH2]C(C=O)=CC=C + C[O] (methoxy radical) | 67.8 |

C=CC=C(C=O)Cc1ccccc1:

| bond | radicals formed | bond dissociation enthalpy (kcal/mol) |
| --- | --- | --- |
| C-C | [CH]=C (vinyl radical) + [CH]=C(C=O)Cc1ccccc1 | 117.5 |
| C-H | C=CC=C(C=O)Cc1cc[c]cc1 + [H] (hydrogen atom) | 112.9 |
| C-H | [CH]=CC=C(C=O)Cc1ccccc1 + [H] (hydrogen atom) | 112.6 |
| C-H | C=CC=C(C=O)Cc1c[c]ccc1 + [H] (hydrogen atom) | 112.5 |
| C-H | C=CC=C(C=O)Cc1[c]cccc1 + [H] (hydrogen atom) | 112.0 |
| C-H | C=C[C]=C(C=O)Cc1ccccc1 + [H] (hydrogen atom) | 102.4 |
| C-H | C=[C]C=C(C=O)Cc1ccccc1 + [H] (hydrogen atom) | 97.9 |
| C-C | C=CC=[C]Cc1ccccc1 + [CH]=O (formyl radical) | 96.7 |
| C-C | C=CC=[C]C=O + [CH2]c1ccccc1 (benzyl radical) | 92.4 |
| C-H | C=CC=C([C]=O)Cc1ccccc1 + [H] (hydrogen atom) | 90.8 |
| C-C | [CH2]C(C=O)=CC=C + [c]1ccccc1 (phenyl radical) | 86.5 |
| C-H | C=CC=C([CH]c1ccccc1)C=O + [H] (hydrogen atom) | 81.4 |

* * *

**Calculated enthalpies of isomers (gas phase, 298.15 K)**

**C17H20 (±0.7 kcal/mol)**

isomer: ΔH relative to the lowest isomer listed (kcal/mol)
C#CC[C@H](C=C)C[C@@H](C=C)c1ccc(C)cc1: 75.7
Cc1ccc([C@@H]2C=C[C@H](C3CCC3)C=C2)cc1: 45.0
CC(C)(C)C(c1ccccc1)c1ccccc1: 8.1
C[C@H](CCc1ccccc1)Cc1ccccc1: 5.9
CCc1c(-c2ccccc2)cccc1C(C)C: 4.6
CC(C)c1cccc(CCc2ccccc2)c1: 3.0
c1ccc2c(CCC3CCCC3)cccc2c1: 2.0
C[C@H](c1ccc2ccccc2c1)C1CCCC1: 0.0

**C8H15N (±0.19 kcal/mol)**

C=C[C@@H]1CC[C@H](N)CC1: 0.9
C=C[C@@H]1CC[C@@H](N)CC1: 0.0

**C5H6N2O (±0.18 kcal/mol)**

CC(=O)/C=N\CC#N: 4.5
CC(=O)/C=N/CC#N: 0.0

**C7H10N2 (±0.4 kcal/mol)**

CN(C)CC#CCC#N: 64.7
N#CC[C@H]1N[C@@H]1C1CC1: 54.0
C#CC[C@H](C#N)CCN: 51.9
CC#C[C@H](N)CCC#N: 46.2
N#CC/N=C/C1CCC1: 45.1
C=C(C)[C@H]1N[C@H]1CC#N: 44.1
C=CCC/N=C/CC#N: 39.0
c1cc2c([nH]1)CCCN2: 12.9
CCNc1cccnc1: 11.1
C[C@H](N)c1ccncc1: 7.2
NCc1cccc(N)c1: 3.5
CCc1ccnc(C)n1: 0.0

**C7H11NO (±0.19 kcal/mol)**

CC(C)/N=C\C=C/C=O: 7.8
CC(C)/N=C\C=C\C=O: 4.5
CC(C)/N=C/C=C\C=O: 3.6
CC(C)/N=C/C=C/C=O: 0.0

**C7H11FO (±0.4 kcal/mol)**

C#CCC[C@H](F)CCO: 29.2
CC(=O)C[C@H](F)C1CC1: 6.3
C=C[C@H](F)CCC(C)=O: 0.0

**C16H24F2N4O2 (±0.3 kcal/mol)**

CO[C@]12C[C@H](C)O[C@H]1CN[C@H](NCc1ccccn1)N[C@@H]2C(F)F: 3.2
CO[C@]12C[C@H](C)O[C@H]1CN[C@@H](NCc1ccccn1)N[C@@H]2C(F)F: 2.8
CO[C@]12C[C@H](C)O[C@H]1CN[C@@H](NCc1ccccn1)N[C@H]2C(F)F: 1.1
CO[C@]12C[C@H](C)O[C@H]1CN[C@H](NCc1ccccn1)N[C@H]2C(F)F: 0.0

**C6H13NOSi (±0.19 kcal/mol)**

CN(C)/C=C\[C@H]([SiH3])C=O: 4.6
CN(C)/C=C/[C@H]([SiH3])C=O: 0.0

* * *

# Calculated vibrations (isolated molecules, harmonic)

## OCCc1cccc2c(Cl)cnc(Br)c12, C11H9BrClNO
*/
The piece goes on here.
[... 2 paragraphs ...]
Whenever you are attached in any way, whenever consciousness is attached to a physical organism, then inner data will be interpreted in physical terms. You can indeed learn to perceive reality in other terms, and you are both doing so.
You must still deal with physical reality, for it is definitely the representation of inner data. I have said this constantly: Expectation is behind all sense data, and forms it. I have told you—and incidentally my lovely skeptics I have told you in the past—that you create your own physical environment and universe. Your physical condition in every way is a reflection of your inner expectations, accomplishments, and failures, and I have told you that any illness is the result of an inner distortion.
Unrelated to the text above, calculated results:
Computed conformers (isolated molecules, atoms numbered as in the SMILES, hydrogens last, ±0.4 kJ/mol)

NC[C@H]1CCCC[C@@H]1C(F)(F)F:

| conformer | shape | energy above the lowest (kJ/mol) |
| --- | --- | --- |
| 1 | H13-N1-C2-C3 -89°; N1-C2-C3-C4 -68°; C7-C8-C9-F10 167°; C2 on C3 equatorial; C9 on C8 equatorial | 0.00 |
| 2 | H13-N1-C2-C3 54°; N1-C2-C3-C4 -68°; C7-C8-C9-F10 166°; C2 on C3 equatorial; C9 on C8 equatorial | 3.33 |
| 3 | H13-N1-C2-C3 -80°; N1-C2-C3-C4 56°; C7-C8-C9-F10 46°; C2 on C3 equatorial; C9 on C8 equatorial | 4.78 |
| 4 | H13-N1-C2-C3 -67°; N1-C2-C3-C4 175°; C7-C8-C9-F10 -65°; C2 on C3 axial; C9 on C8 axial | 6.04 |
| 5 | H13-N1-C2-C3 59°; N1-C2-C3-C4 56°; C7-C8-C9-F10 43°; C2 on C3 equatorial; C9 on C8 equatorial | 7.18 |

NC[C@H]1CCCC[C@H]1C1CC1:

| conformer | shape | energy above the lowest (kJ/mol) |
| --- | --- | --- |
| 1 | H12-N1-C2-C3 -56°; N1-C2-C3-C4 171°; C7-C8-C9-C10 -141°; C2 on C3 equatorial; C9 on C8 axial | 0.00 |
| 2 | H12-N1-C2-C3 67°; N1-C2-C3-C4 63°; C7-C8-C9-C10 -144°; C2 on C3 equatorial; C9 on C8 axial | 0.00 |
| 3 | H12-N1-C2-C3 73°; N1-C2-C3-C4 171°; C7-C8-C9-C10 -141°; C2 on C3 equatorial; C9 on C8 axial | 0.27 |
| 4 | H12-N1-C2-C3 -55°; N1-C2-C3-C4 -50°; C7-C8-C9-C10 -73°; C2 on C3 equatorial; C9 on C8 axial | 4.23 |
| 5 | H12-N1-C2-C3 169°; N1-C2-C3-C4 -48°; C7-C8-C9-C10 -141°; C2 on C3 equatorial; C9 on C8 axial | 4.36 |

NC[C@H]1CCCC[C@H]1Cc1ccccc1:

| conformer | shape | energy above the lowest (kJ/mol) |
| --- | --- | --- |
| 1 | H16-N1-C2-C3 -180°; N1-C2-C3-C4 -177°; C7-C8-C9-C10 -60°; C8-C9-C10-C11 108°; C2 on C3 equatorial; C9 on C8 axial | 0.00 |
| 2 | H16-N1-C2-C3 68°; N1-C2-C3-C4 68°; C7-C8-C9-C10 -59°; C8-C9-C10-C11 107°; C2 on C3 equatorial; C9 on C8 axial | 2.74 |
| 3 | H16-N1-C2-C3 78°; N1-C2-C3-C4 175°; C7-C8-C9-C10 -149°; C8-C9-C10-C11 -121°; C2 on C3 equatorial; C9 on C8 axial | 2.91 |
| 4 | H16-N1-C2-C3 -75°; N1-C2-C3-C4 56°; C7-C8-C9-C10 -178°; C8-C9-C10-C11 -119°; C2 on C3 axial; C9 on C8 equatorial | 5.38 |
| 5 | H16-N1-C2-C3 -65°; N1-C2-C3-C4 150°; C7-C8-C9-C10 -63°; C8-C9-C10-C11 -73°; C2 on C3 axial; C9 on C8 equatorial | 8.46 |

NC[C@H]1CCCC[C@H]1Cl:

| conformer | shape | energy above the lowest (kJ/mol) |
| --- | --- | --- |
| 1 | H10-N1-C2-C3 82°; N1-C2-C3-C4 -177°; C2 on C3 equatorial; Cl9 on C8 axial | 0.00 |
| 2 | H10-N1-C2-C3 -53°; N1-C2-C3-C4 -179°; C2 on C3 equatorial; Cl9 on C8 axial | 2.83 |
| 3 | H10-N1-C2-C3 73°; N1-C2-C3-C4 66°; C2 on C3 equatorial; Cl9 on C8 axial | 4.82 |
| 4 | H10-N1-C2-C3 -67°; N1-C2-C3-C4 65°; C2 on C3 equatorial; Cl9 on C8 axial | 6.43 |
| 5 | H10-N1-C2-C3 -173°; N1-C2-C3-C4 65°; C2 on C3 axial; Cl9 on C8 equatorial | 10.53 |

NC[C@H]1CCCC[C@@H]1Cl:

| conformer | shape | energy above the lowest (kJ/mol) |
| --- | --- | --- |
| 1 | H10-N1-C2-C3 -83°; N1-C2-C3-C4 -70°; C2 on C3 equatorial; Cl9 on C8 equatorial | 0.00 |
| 2 | H10-N1-C2-C3 53°; N1-C2-C3-C4 -69°; C2 on C3 equatorial; Cl9 on C8 equatorial | 3.27 |
| 3 | H10-N1-C2-C3 -78°; N1-C2-C3-C4 60°; C2 on C3 equatorial; Cl9 on C8 equatorial | 3.39 |
| 4 | H10-N1-C2-C3 60°; N1-C2-C3-C4 62°; C2 on C3 equatorial; Cl9 on C8 equatorial | 4.80 |
| 5 | H10-N1-C2-C3 -66°; N1-C2-C3-C4 175°; C2 on C3 axial; Cl9 on C8 axial | 6.94 |

NC[C@H]1CCCC[C@H]1O:

| conformer | shape | energy above the lowest (kJ/mol) |
| --- | --- | --- |
| 1 | H10-N1-C2-C3 -170°; N1-C2-C3-C4 -63°; C7-C8-O9-H24 162°; C2 on C3 equatorial; O9 on C8 axial; hydrogen bond O9-H···N1 1.94 Å | 0.00 |
-- end --
[... 4 paragraphs ...]
( The Power of Universal Mind, by Muriel Noyes Gillchrest. Parker Publishing Co. Inc., West Nyack, NY.)
[... 4 paragraphs ...]
There are points in that book which we have not yet discussed, for the ground has not been prepared sufficiently. Reincarnation and projection are as real and as difficult for the ego to grasp, as the nature of dreams. You can begin to understand the effect of dreams at least upon your daily life. Reincarnations and projections of which you are not consciously aware have an equal effect, a stronger effect, upon your daily existence.
[... 41 paragraphs ...]
(This procedure left me knowing only one thing about the object: that it came from some section of the New York Times, date unknown. Jane and I have often speculated on what part telepathy plays in the envelope experiments, since I usually am consciously aware of the object in detail. I thought the method used tonight might make ordinary telepathy harder to divine on Jane’s part. As it was we think the results were good; Seth evidently clairvoyantly read the object. If he got any help from me it was telepathy twice removed.
[... 5 paragraphs ...]
(“An impression I do not understand. Gubatorial, blue. Something in the vernacular.” This we regard as excellent data. Jane groped a bit on gubatorial, although I had no trouble putting down her pronouncement here. The data is made even clearer in answering the one question asked. The object features election day sales on both sides. Since the New York State elections, including that for the governorship, were due on November 9, it is apparent that Jane was trying for the word gubernatorial, with which she is not particularly familiar on a conscious level.
[... 58 paragraphs ...]